== Material ==
=====
# Geometry and vibrations of C(#CC1(Oc2ccccn2)CCCC1)[C@@H]1CCC[C@H]2CC[C@H]21, C20H25NO (computed, gas phase, Å, at the energy minimum)

Frequencies (harmonic, cm-1): 13, 20, 34, 46, 65, 76, 93, 105, 134, 161, 171, 195, 245, 273, 308, 313, 321, 344, 355, 407, 420, 442, 468, 492, 512, 531, 565, 572, 624, 634, 638, 678, 693, 729, 748, 770, 792, 796, 802, 818, 847, 870, 878, 880, 900, 905, 931, 934, 950, 960, 970, 975, 976, 998, 1004, 1005, 1007, 1020, 1045, 1062, 1065, 1071, 1085, 1090, 1120, 1125, 1154, 1158, 1164, 1168, 1182, 1202, 1215, 1228, 1236, 1252, 1260, 1263, 1266, 1270, 1285, 1286, 1292, 1313, 1319, 1321, 1328, 1334, 1339, 1342, 1354, 1369, 1374, 1388, 1394, 1404, 1465, 1482, 1484, 1489, 1493, 1496, 1498, 1501, 1509, 1512, 1522, 1619, 1645, 2304, 3015, 3024, 3031, 3034, 3054, 3055, 3057, 3063, 3064, 3066, 3067, 3076, 3079, 3082, 3087, 3102, 3109, 3120, 3125, 3132, 3156, 3168, 3191, 3214, 3219
Zero-point energy: 257.2 kcal/mol
Entropy at 298.15 K (vibrations below 60 cm^-1 counted as 60): 601.3 J/(mol K)
Rotational constants (GHz): 0.391, 0.216, 0.160

47
C(#CC1(Oc2ccccn2)CCCC1)[C@@H]1CCC[C@H]2CC[C@H]21
H -4.64 -2.90 -0.07
H 1.11 -2.26 1.19
C -1.69 3.47 1.39
H 0.74 4.24 1.48
C 0.41 2.17 -1.16
H -4.32 -1.38 1.90
C -3.67 -2.49 0.16
H -1.53 1.64 -0.39
C -2.23 -1.16 1.51
C -1.48 3.77 -0.11
H -0.79 4.60 -0.26
H -2.36 3.93 -0.73
O -0.31 -2.57 -1.09
C 2.13 -3.95 -1.56
N -1.15 -1.45 0.76
H -0.59 1.54 1.85
H -1.60 4.30 2.10
C 0.97 -1.92 -0.96
H 1.41 -4.67 -1.95
H 1.24 -4.52 0.35
H -2.66 -3.43 -1.50
C 1.81 -2.54 -2.07
C -2.58 -2.79 -0.63
H 2.91 3.15 1.04
H -2.63 2.95 1.56
H 1.50 4.00 -0.84
C 1.97 2.65 0.77
C -0.77 2.40 -0.21
H 2.12 1.58 0.91
H 1.06 3.02 2.70
C -3.50 -1.64 1.26
H 2.61 -1.81 0.39
C 2.03 -3.87 -0.02
H 1.28 -2.52 -3.02
C -1.34 -2.24 -0.28
C 0.83 3.16 1.64
C -0.50 2.49 1.31
H 0.13 2.49 -2.16
H 2.72 -1.94 -2.17
C 1.70 -2.40 0.30
H 2.95 -4.18 0.47
C 0.68 0.72 -1.19
H 2.50 2.64 -1.34
C 1.66 2.93 -0.70
H -2.05 -0.50 2.35
C 0.82 -0.47 -1.08
H 3.11 -4.28 -1.89
=====

== Request ==
Copy the lines above from the one with "1.31" on.

== Reply ==
C -0.50 2.49 1.31
H 0.13 2.49 -2.16
H 2.72 -1.94 -2.17
C 1.70 -2.40 0.30
H 2.95 -4.18 0.47
C 0.68 0.72 -1.19
H 2.50 2.64 -1.34
C 1.66 2.93 -0.70
H -2.05 -0.50 2.35
C 0.82 -0.47 -1.08
H 3.11 -4.28 -1.89

Looking at Daniel Houck’s Book (2020) “Aquinas, Original Sin and the Challenge of Evolution” (Part 5 of 23)
0044 Ah, that brings me back to Houck’s book, which brings Aquinas’s concept of original justice out of its slumber.
If I look at the elements that associate with primary cause for both the content and situation levels, I see original justiceat work.
The content level is preternatural. From the very start, the human niche is not about some particular material feature of the environment of evolutionary adaptation. Triadic relations constitute an universal immaterial feature. Our sensations and feelings2a are tuned to the signs of nature (rather than some material thing in nature).
The situation level is full of grace. Like water, grace may come in flavors. Is sanctification a flavor of grace? I don’t know.
I do know that the production of a phantasm2b, where the perceptive soul [informs] the reactive body2b, requires synthesis, in addition to analysis. That explains why it2b is full of emotion. The reactive body2b externalizes what the perceptive soul1b internalizes. That accounts for why the phantasm2b is subject to correction.
Narrative3b is a normal context that facilitates such synthesis and analysis. Clearly, the Creation Story of Genesis does not ask us to situate our origins using Aristotle’s four causes. Rather, chapter one of Genesis calls us to imagine a possibility. Our phantasms2b are snapshots of what we think is going on. Imagination1b labels the potential of situating content1b.
Here is a picture with a noteworthy title.

0045 So, Aquinas’s notion of original justice is compelling, especially when it comes to appreciating the Creation Story of Genesis as a sign of the evolutionary record.
Original justice must occupy a slot on the perspective levelc.
Original justice2c is intimated in the initial two-level interscope pictured above.
Original justice2c touches base with primary causation on the content and situation levels.
Original justice2c illuminates the normal contexts3a,3b and the underlying possibilities1a,1b.
0046 But, before I proceed to these topics, I want to step back and look at the actualities2a,2b associated with secondary causation. These actualities compose a model for the way that humans sensibly think, as they go about their daily lives, without paying attention to the perspective in which they operate. I would go as far to say that humans do not evolve to directly represent actualities such as original justice2c. They evolve to live them2c.
In the Lebenswelt that we evolved in, humans adapt to the potential of triadic relations1a, by constructing phantasms2bfrom sensations2a. Those sensations2a are stimulated by nature. They are also triggered by our own intentional manual brachial gestures2a. Our sensations2a are attuned to external and internal significations. Our phantasms2b construct internal objects, which our bodies react to.
So, when I encounter a turtle, my sensations and feelings construct an object, hey, this will cook up nicely, that causes my mouth to water. So, I gesture the words, here turtle, to a fellow teammate and my object2b becomes intersubjective.
0047 In sum, the content- and situation-level actualities2a,2b represent a portrait of the way humans are in the world.
Phantasms2b virtually situate sensations2a.

Here, I would like to pause an note that a scholastic diagram for how humans think appears in A Primer on The Individual in Community, by Razie Mah, available at smashwords and other e-book venues.
0048 Humans evolve to live in original justice2c.
Yet, we do not evolve to image or point to this perspective-level actuality2c.
We evolve to live within it2c.
0049 I now want to explore a picture of the human in the world.
It looks like this.

0050 What world am I writing about?
Is this world, the Lebenswelt that we evolved in?
Is this world, our current Lebenswelt?
It must be both, even though our current Lebenswelt is not the Lebenswelt that we evolved in.
0051 So, what is the difference between our current Lebenswelt and the Lebenswelt that we evolved in?
So far, the Biblical Creation Story tells me this. God declares that the Lebenswelt that we evolved in is good. So the primary causes, which are now empty slots, touch base with original justice.
But, once I pass Genesis 2:3, the Story of the Garden of Eden suggests that, with Adam’s rebellion, original justice is lost. It is just like a fairy tale, where an enchantment is lost, from one point of view, and insights are gained, from another point of view.
0052 So, the normal contexts3a,3b and possibilities1a,1b are empty for a reason.
In the Lebenswelt that we evolved in, these actualities2a,2b address hominins in the world.
In our current Lebenswelt, these actualities2a,2b present a picture of human subjectivity.
0053 Human are sensible. They take the perspective level for granted. Only when the situation goes horribly wrong do humans question their perspective. Indeed, our current capacity to question our perspective suggests that our situation has already gone horribly wrong.
0054 So I ask, “What give rise to sensations2a?”
Sensations and feelings2a emerge from (and situate) the potential of ‘something’1a in the normal context of what is happening3a.
0055 What about phantasms2b?
Emotional responses2b emerge from (and situate) the potential of situating content1b (that is, our imagination1b) in the normal context of what the content means to me3b.
0056 Here is a picture of human subjectivity (as opposed to God’s subjectivity).

0057 Human subjectivity covers adaptations within the Lebenswelt that we evolved in. The Lebenswelt that we evolved inassociates to original justice and the Edenic tree of life. This sensible structure for human subjectivity remains intact as it passes to our current Lebenswelt.
Yet, there is a difference between our originating and current Lebenswelts.
In the first, our hominin ancestors live within a perspective level that they cannot image or indicate with their hand (and later, hand-speech) talk. So, the question arises concerning how our ancestors experience the signs of an unnamable perspective-level actuality2c.
In the latter, we have a way of talking, speech-alone talk, that is primarily symbolic. Consequently, we can explicitly abstract and label the elements of our perspective-level actuality2c. Uh-oh. Does that suggest that we can generate our own perspective-level actualities, that don’t even come close to the originating original justice2c?
0058 With that question left on the table like an apparently dead turtle, allow me to introduce a picture of the content and situation levels along with the currently obscured perspective level for human subjectivity.